Search Results for: plain language

Next comes a data listing. The page continues afterwards.
____________
Relaxed crystal structures (computed, machine-learned potential, ±0.07 eV/atom)

### CuAsTe
Space group Pnma (No. 62), 12 atoms in the conventional cell
Cell: a = 12.265 Å, b = 4.178 Å, c = 5.701 Å
Cu ×4; neighbours 1 As at 2.36 Å, 3 Te at 2.52–2.56 Å
Te ×4; neighbours 3 Cu at 2.52–2.56 Å, 1 As at 2.59 Å
As ×4; neighbours 1 Cu at 2.36 Å, 2 As at 2.56 Å, 1 Te at 2.59 Å
Volume 73.0 Å³ per formula unit, formation energy -0.071 eV/atom

### UCu2As2
Space group P-3m1 (No. 164), 5 atoms in the conventional cell
Cell: a = 4.059 Å, c = 6.516 Å
U ×1; neighbours 6 As at 2.87 Å, 6 Cu at 3.33 Å, 6 U at 4.06 Å
Cu ×2; neighbours 4 As at 2.45–2.49 Å, 3 Cu at 2.94 Å, 3 U at 3.33 Å
As ×2; neighbours 4 Cu at 2.45–2.49 Å, 3 U at 2.87 Å
Volume 93.0 Å³ per formula unit, formation energy -0.597 eV/atom
Same arrangement of atoms: YbZn2As2, SrMn2Sb2, EuCd2As2, SrCd2P2

### UCuAs2
Space group P4/nmm (No. 129), 8 atoms in the conventional cell
Cell: a = 5.289 Å, c = 5.699 Å
U ×2; neighbours 10 As at 2.73–3.93 Å, 4 Cu at 3.30 Å, 4 U at 4.13 Å
Cu ×2; neighbours 6 As at 2.75–2.85 Å, 4 U at 3.30 Å
As ×2; neighbours 6 U at 2.73–3.93 Å, 4 Cu at 2.75 Å
As ×2; neighbours 4 U at 2.79 Å, 2 Cu at 2.85 Å
Volume 79.7 Å³ per formula unit, formation energy -0.381 eV/atom

### Y2CuAs3
Space group R3m (No. 160), 18 atoms in the conventional cell
Cell: a = 4.015 Å, c = 29.187 Å
Y ×3; neighbours 6 As at 2.85–2.93 Å, 9 Y at 4.02–4.09 Å
Y ×3; neighbours 6 As at 2.88 Å, 3 Cu at 3.23 Å, 9 Y at 4.02–4.09 Å
Cu ×3; neighbours 4 As at 2.32–2.38 Å, 3 Y at 3.23 Å
As ×3; neighbours 3 Cu at 2.38 Å, 3 Y at 2.89 Å
As ×3; neighbours 1 Cu at 2.32 Å, 3 Y at 2.93 Å
As ×3; neighbours 6 Y at 2.85–2.88 Å
Volume 135.8 Å³ per formula unit, formation energy -0.920 eV/atom
Same arrangement of atoms: Nd2ZnSb3
____________

Emotion Reading Technology Matures

Image via CrunchBase “The system can tell that a man comes by a preschool every day at recess,” an executive at a video monitoring software firm once explained to me. “It can even tell that he’s smiling. But it can’t tell whether the smile is creepy or not,” meaning that current Video Content Analysis technology,Read… Read more »

Community Blog

Filed under: Tech

Data visualisation and its power to tell stories

Data visualisations is the process of turning into graphics to make information easier to understand or correlate; however, it does far more than this. The data can be interpreted using various types of visual imagery dependant on the services being analysed. There are many ways it can be done. If it is information or address-basedRead… Read more »

What I’d love to see: Low cost 311 for emerging market cities

This is not a complicated post. Just a simple idea: Can we create Open311 API add-on for Ushahidi? So what do I mean by that, and why should we care? Many readers will be familiar with Ushahidi, non-profit that develops open source mapping software that enables users to collect and visualize data in interactive maps.Read… Read more »

Community Blog

Filed under: Tech

Interesting elsewhere – 5 July 2011

Things which caught my eye elsewhere on the web Adrian Short » Blog Archive » Designing with the Delete key Getting rid of all the clutter on your website doesn’t require a great deal of design insight or technical skill. But it needs a lot of discipline. So once a day just delete something thatRead… Read more »

Community Blog

Filed under: Tech

Are You a Project Manager or a Leader?

What is the difference between a project manager and a leader? Should there be a difference? Consider this: Not all leaders are project managers, but all project managers should be leaders. “Click here for the best self-development resources“ You can tell from the above statement that I believe a good project manager is also aRead… Read more »

No One’s Gonna Make You Do the Right Thing

I enjoyed Steve Radick’s blog post on Govloop about implementing the Plain Writing Act. Steve speculates that it will take years (actually, he says “decades) to implement the Act. He gives several reasons, and they’re all good. I’ve read a number of opinion pieces about the new CustomerService Executive Order, saying, “Yeah, yeah, yeah –Read… Read more »

Friday Fab Five: Silent Assassins, Esoteric Boxes, and How to Put the ‘Go’ in eGov

It’s that time of the week again. It’s the… Friday Fab 5! Happy Friday the 13th. Yes, it is that special day which we all secretly dread yet again, but I wouldn’t worry too much. Last I heard, reading the Friday Fab 5 is supposed to give a person extra luck on days like this.Read… Read more »

Bridging the Communication & Health Divide: RxCreative

If you’ve read my online bio, or follow my activity around the net, chances are good that you know how passionate I am about the issue of health literacy. This piece marks the start of a new series I’ve been invited to write on Pulse + Signal, called Bridging the Communication & Health Divide. TheRead… Read more »

10 Public & Private Sector Examples Government Can Leverage NOW to Address Customer Service

The Federal government performs several key functions for our nation. It defends our strategic interests in the world, it regulates critical industries and aspects of our economy, and it promotes progress of science by issuing patents, and makes rules for the regulation of land and naval forces. But, at the core of every agency’s missionRead… Read more »

Is It Time to Adopt Porfolio Budgeting?

What if the President and Congress made spending decisions based on what they wanted to achieve rather than on individual agencies and programs? That’s the premise of portfolio budgeting. Has its time arrived or is it still . . . A Pipe Dream? Maybe, but it is actually being done by other countries, such asRead… Read more »